Presence Africaine / Presence les noirs in metropolitan Europe raises crucial questions of visibility/invisibility in public and private discourses throughout history. In present-day Europe the enslaved, segregated or colonized figure speaks of the past, but the voicelessness and alien status rendered by this sordid history is practised nowadays in more subtle, but discriminatory ways as seen in the State policies that prevent the influx of migrants, restrict their rights to civil liberties or inadequately address social prejudice. Italy's arbitrary laws against le straniere much to the delight of the far right-wing Lega Nord, the Mediterranean countries' shameful treatment of African boat migrants, Switzerland's controversial politicisation of immigration in the 2008 electoral campaign of the Swiss People's Party, France's controversial call to ban the hijab for all Muslims that includes Muslim Africans and Britain's new tougher visa restrictions are all damning indicators that we; the foreigners, the Africans are not fully welcome in Europe.
<<<
Geometry of CS[C@]1([C@H](N)C#N)CCC[C@@H](C(C)(C)CNO)C[C@H]1CO, C15H29N3O2S (calculated, isolated molecules, Å, at the energy minimum):

Rotational constants (GHz): 0.570, 0.150, 0.137

50
CS[C@]1([C@H](N)C#N)CCC[C@@H](C(C)(C)CNO)C[C@H]1CO C15H29N3O2S
H 0.590 2.690 1.419
H 0.908 -2.342 -0.639
H 2.305 -0.887 3.108
C 1.483 2.196 1.799
H 0.914 -1.185 -3.041
H 2.380 -1.837 -1.420
H 2.587 -1.139 0.795
C 0.672 -0.740 -2.073
C 0.708 -0.138 1.127
H -0.180 -0.124 3.742
C 1.457 -1.459 -0.976
C -2.768 -0.277 -0.235
H -1.111 -1.513 0.031
N -1.063 1.628 -2.615
H -1.667 1.937 -1.861
H 3.270 0.299 2.236
H -3.374 -0.965 -0.824
O 2.096 0.248 5.273
N 2.912 0.747 4.193
H -1.100 1.036 0.976
O -3.094 1.077 -0.558
C 0.052 0.863 3.342
H -0.857 1.289 2.919
C -2.860 0.097 -3.223
H 1.866 2.817 2.611
C 1.166 0.784 2.296
H 0.308 -1.042 1.607
H 2.726 1.745 4.203
H 2.753 -0.156 5.843
H -1.881 -1.975 -4.656
C -0.857 -0.762 -1.927
C 2.437 0.182 2.931
H -1.483 -3.656 -4.298
C 1.854 -0.581 0.213
H -3.911 1.071 -1.060
H 0.347 1.491 4.181
H -1.221 2.232 -3.411
H 2.232 2.189 1.006
H 0.993 0.302 -2.131
N -3.993 0.064 -3.455
S -1.500 -2.440 -2.302
C -0.431 0.491 0.312
C -1.283 -0.544 -0.451
H -2.988 -0.445 0.822
H 2.370 0.303 -0.175
H -0.914 0.022 -3.901
H -0.187 -2.459 -4.343
H -0.026 1.231 -0.376
C -1.411 0.257 -2.957
C -1.229 -2.622 -4.074
>>>
-- end --
Discriminatory actions such as these do not affect all Africans in Europe; but all have experienced marginalisation characterized by the intersecting variables of race, gender, class, sexuality, nationality and culture. This is continually and systematically implictly or explicitly expressed by Europe's 'ethnic majority' citizens, private corporations, or the State and its machinery. Regardless of the crucial labour force migrants provide, immigration control is tightening across the Fortress of Europe. For example, the UK Labour Party has since coming into power in 1997 instituted seven legislative acts in an attempt to tighten its borders and the latest being the E-Borders policy being instituted in September 2009; another of the panOpticon State's ridiculous authoritarian measures in the 'war against terror'. In Italy under Berlusconi legal immigrants are subject to the most arbitrary housing law requirements and if they fail to comply; right of stay is denied. In addition to this; in July 2009 the Italian government passed new legislation stating illegal immigrants are liable to pay a fine of 10,000 Euros and can now be detained by the authorities for up to six months.
The notion of criminalizing or preventing someone from seeking a better life is preposterous and even moreso when it is instituted by a Continent that for centuries stole whatever it could (bodies included) and now, with independent Africa, engages in both legitimate and illegitimate trade activities. Whether these laws are better than the repressive laws Africans face in their own native countries is neither here nor there; justification of policy by comparison is a crafty diversion of focus from presence Africaine en Europe to arguing Africans in Africa ought to be brimful of gratitude for their supposed better life and conditional human rights and civil liberties upon their arrival on European shores.
So wonderful are these rights that suspected illegal immigrants have the right to be denied emergency medical treatment and so wonderful are these liberties that les stranieri are free to settle in impoverished ghettos across Europe's metropoles where the State has the right to offer as little welfare as possible. So wonderful is this presence immigre, that the majority White citizens of Trento, Italy can celebrate the cultural diversity of their cosmopolitan town in exotic cuisine and 'ethnic art' shops; consuming otherness without ever having to fully engage with the non-European identities to whom these cultures belong. Racial interaction is minimal, apart from public holidays on which, as I witnessed, migrants of all racial and ethnic diversities flood the town centre as these are their days off work.
While 'crickets' might silently hiss at me, 'persona non grata' for all the liberties and modern conveniences Europe selectively offers or openly chirp, "you're an Africanist who arrived in Europe thirty years too late because 'these things of race' are subtle nowadays, therefore better"; my perspective is that whether expressly or implicitly shown, the police states of Europe make clear, non-European peoples are undesirable and unwelcome strangers and I won't stop blogging against the machine till 'these things of race' come right!